# Input
~~~
Relaxed crystal structures (calculated, ±0.03 eV per atom)

### Li4MnSi3O9
Space group C2 (No. 5), 68 atoms in the conventional cell
Cell: a = 7.410 Å, b = 10.081 Å, c = 9.991 Å, β = 91.77 °
Li ×4 at 0.7964 0.5960 0.2008
Li ×4 at 0.8549 0.3165 0.7934
Li ×2 at 0.0000 0.9971 0.5000
Li ×2 at 0.0000 0.5351 0.5000
Li ×2 at 0.0000 0.6394 0.0000
Li ×2 at 0.0000 0.0006 0.0000
Mn ×4 at 0.0058 0.8325 0.2579
Si ×4 at 0.7300 0.6112 0.7527
Si ×4 at 0.7944 0.2706 0.4992
Si ×4 at 0.8141 0.3219 0.0546
O ×4 at 0.6767 0.4675 0.7985
O ×4 at 0.6904 0.6296 0.5884
O ×4 at 0.6872 0.4322 0.1178
O ×4 at 0.6650 0.3746 0.4242
O ×4 at 0.7728 0.7282 0.0582
O ×4 at 0.7611 0.7271 0.3542
O ×4 at 0.8963 0.2275 0.1797
O ×4 at 0.9388 0.6377 0.7884
O ×2 at 0.0000 0.3399 0.5000
O ×2 at 0.0000 0.3937 0.0000
Volume 186.5 Å³ per formula unit, formation energy -46.82 eV per formula unit

---

### LiMnSiO4
Space group Pnma (No. 62), 28 atoms in the conventional cell
Cell: a = 8.882 Å, b = 6.249 Å, c = 4.829 Å
Li ×4 at 0.3344 0.7500 0.4665
Mn ×4 at 0.5000 0.5000 0.0000
Si ×4 at 0.1798 0.7500 0.9660
O ×8 at 0.1189 0.5361 0.8139
O ×4 at 0.3650 0.7500 0.9002
O ×4 at 0.1315 0.7500 0.2895
Volume 67.0 Å³ per formula unit, formation energy -18.29 eV per formula unit

---

### Li3MnSi6O15
Space group P2_1/c (No. 14), 100 atoms in the conventional cell
Cell: a = 7.984 Å, b = 9.648 Å, c = 14.574 Å, β = 90.63 °
Li ×4 at 0.7129 0.0775 0.9020
Li ×4 at 0.0040 0.5265 0.7549
Li ×4 at 0.5142 0.4832 0.7541
Mn ×4 at 0.7555 0.2609 0.7442
Si ×4 at 0.2635 0.0254 0.6011
Si ×4 at 0.2365 0.0176 0.3991
Si ×4 at 0.4162 0.2095 0.8849
Si ×4 at 0.0457 0.2165 0.9047
Si ×4 at 0.0815 0.2003 0.1102
Si ×4 at 0.4569 0.2094 0.0919
O ×4 at 0.7467 0.0463 0.4987
O ×4 at 0.7817 0.0944 0.6789
O ×4 at 0.7240 0.0793 0.3162
O ×4 at 0.4284 0.1253 0.6022
O ×4 at 0.1100 0.1323 0.6203
O ×4 at 0.3923 0.1222 0.3752
O ×4 at 0.0709 0.1168 0.3981
O ×4 at 0.2263 0.1474 0.8792
O ×4 at 0.2739 0.1320 0.1086
O ×4 at 0.8979 0.1638 0.8388
O ×4 at 0.5428 0.1455 0.8140
O ×4 at 0.9744 0.1415 0.1908
O ×4 at 0.5915 0.1539 0.1631
O ×4 at 0.5029 0.1743 0.9855
O ×4 at 0.0004 0.1723 0.0089
Volume 280.7 Å³ per formula unit, formation energy -72.93 eV per formula unit

---

### Li2Mn3Si6O16
Space group P-1 (No. 2), 54 atoms in the conventional cell
Cell: a = 7.001 Å, b = 9.657 Å, c = 10.099 Å, α = 79.06 °, β = 70.53 °, γ = 83.16 °
Li ×2 at 0.8319 0.8958 0.4648
Li ×2 at 0.8479 0.5845 0.8158
Mn ×2 at 0.4171 0.8543 0.4700
Mn ×2 at 0.8431 0.8861 0.1132
Mn ×2 at 0.3479 0.8747 0.1116
Si ×2 at 0.9861 0.8587 0.7665
Si ×2 at 0.5495 0.8627 0.7659
Si ×2 at 0.2089 0.6770 0.9398
Si ×2 at 0.2560 0.6010 0.3460
Si ×2 at 0.6404 0.5954 0.1324
Si ×2 at 0.7974 0.6060 0.3769
O ×2 at 0.9362 0.9744 0.8728
O ×2 at 0.4550 0.9752 0.8740
O ×2 at 0.1358 0.9108 0.6124
O ×2 at 0.5575 0.9265 0.6062
O ×2 at 0.7823 0.8037 0.7523
O ×2 at 0.0576 0.7050 0.8444
O ×2 at 0.2813 0.7634 0.3458
O ×2 at 0.4274 0.7208 0.8296
O ×2 at 0.6482 0.7590 0.0726
O ×2 at 0.7377 0.7722 0.3703
O ×2 at 0.1299 0.7605 0.0707
O ×2 at 0.2374 0.5053 0.9873
O ×2 at 0.2573 0.4535 0.7436
O ×2 at 0.0387 0.5610 0.3434
O ×2 at 0.4054 0.5526 0.1974
O ×2 at 0.3106 0.4905 0.4724
Volume 315.5 Å³ per formula unit, formation energy -77.05 eV per formula unit

---

### Li3Mn2Si2O8
Space group P1 (No. 1), 15 atoms in the conventional cell
Cell: a = 5.104 Å, b = 5.156 Å, c = 6.479 Å, α = 93.12 °, β = 90.66 °, γ = 94.52 °
Li ×1 at 0.8120 0.1898 0.2474
Li ×1 at 0.2979 0.3141 0.9927
Li ×1 at 0.1919 0.8084 0.7556
~~~

# To do
Which lines before this have "formation" in them? List them unchanged.

# Result
Volume 186.5 Å³ per formula unit, formation energy -46.82 eV per formula unit
Volume 67.0 Å³ per formula unit, formation energy -18.29 eV per formula unit
Volume 280.7 Å³ per formula unit, formation energy -72.93 eV per formula unit
Volume 315.5 Å³ per formula unit, formation energy -77.05 eV per formula unit